The Voyage Out eBook

Pasted in at this point: calculated results
____________
Relaxed crystal structures (calculated, ±0.05 eV/atom)

HoCo6Ge6
Space group P6/mmm (No. 191), 13 atoms in the conventional cell
Cell: a = 5.077 Å, c = 7.796 Å
Ho ×1; neighbours 8 Ge at 2.69–2.93 Å, 12 Co at 3.21 Å
Co ×6; neighbours 6 Ge at 2.43–2.64 Å, 4 Co at 2.54 Å, 2 Ho at 3.21 Å
Ge ×2; neighbours 6 Co at 2.45 Å, 3 Ho at 2.93 Å
Ge ×2; neighbours 6 Co at 2.43 Å
Ge ×2; neighbours 1 Ge at 2.42 Å, 6 Co at 2.64 Å, 1 Ho at 2.69 Å
Volume 174.0 Å³ per formula unit, formation energy -0.373 eV/atom

HoCo2Ge2
Space group I4/mmm (No. 139), 10 atoms in the conventional cell
Cell: a = 3.930 Å, c = 10.060 Å
Ho ×2; neighbours 10 Ge at 3.05–3.76 Å, 8 Co at 3.19 Å, 4 Ho at 3.93 Å
Co ×4; neighbours 4 Ge at 2.33 Å, 4 Co at 2.78 Å, 4 Ho at 3.19 Å
Ge ×4; neighbours 4 Co at 2.33 Å, 1 Ge at 2.53 Å, 5 Ho at 3.05–3.76 Å
Volume 77.7 Å³ per formula unit, formation energy -0.682 eV/atom

Ho7Co4InGe12
Space group P4/m (No. 83), 24 atoms in the conventional cell
Cell: a = 10.249 Å, c = 4.152 Å
Ho ×4; neighbours 7 Ge at 2.91–3.03 Å, 2 Co at 3.01 Å, 2 In at 3.28 Å, 6 Ho at 3.60–4.15 Å
Ho ×1; neighbours 12 Ge at 2.95–3.15 Å, 4 Co at 3.10 Å, 2 Ho at 4.15 Å
Ho ×2; neighbours 10 Ge at 3.03–3.23 Å, 4 Co at 3.31 Å, 6 Ho at 3.75–4.15 Å
In ×1; neighbours 4 Ge at 2.93 Å, 8 Ho at 3.28 Å
Co ×4; neighbours 5 Ge at 2.31–2.42 Å, 5 Ho at 3.01–3.31 Å
Ge ×4; neighbours 1 Co at 2.35 Å, 1 Ge at 2.55 Å, 6 Ho at 2.91–3.03 Å, 1 In at 2.93 Å
Ge ×4; neighbours 2 Co at 2.31 Å, 4 Ho at 2.95–3.20 Å
Ge ×4; neighbours 2 Co at 2.37–2.42 Å, 1 Ge at 2.55 Å, 5 Ho at 3.02–3.23 Å
Volume 436.1 Å³ per formula unit, formation energy -0.763 eV/atom

LaCoGe
Space group P4/nmm (No. 129), 6 atoms in the conventional cell
Cell: a = 4.168 Å, c = 7.090 Å
La ×2; neighbours 4 Co at 3.04 Å, 6 Ge at 3.09–3.61 Å, 8 La at 3.98–4.17 Å
Co ×2; neighbours 4 Ge at 2.44 Å, 4 Co at 2.95 Å, 4 La at 3.04 Å
Ge ×2; neighbours 4 Co at 2.44 Å, 6 La at 3.09–3.61 Å
Volume 61.6 Å³ per formula unit, formation energy -0.662 eV/atom

La5CoGe3
Space group P6_3/mcm (No. 193), 18 atoms in the conventional cell
Cell: a = 9.026 Å, c = 7.053 Å
La ×6; neighbours 2 Co at 2.82 Å, 5 Ge at 3.18–3.81 Å, 10 La at 3.82–4.16 Å
La ×4; neighbours 6 Ge at 3.26 Å, 8 La at 3.53–3.90 Å
Co ×2; neighbours 6 La at 2.82 Å
Ge ×6; neighbours 9 La at 3.18–3.81 Å
Volume 248.8 Å³ per formula unit, formation energy -0.585 eV/atom

LiCo6Ge6
Space group P6/mmm (No. 191), 13 atoms in the conventional cell
Cell: a = 5.026 Å, c = 7.627 Å
Li ×1; neighbours 8 Ge at 2.54–2.90 Å, 12 Co at 3.16 Å
Co ×6; neighbours 6 Ge at 2.39–2.59 Å, 4 Co at 2.51 Å, 2 Li at 3.16 Å
Ge ×2; neighbours 6 Co at 2.40 Å, 3 Li at 2.90 Å
Ge ×2; neighbours 6 Co at 2.39 Å
Ge ×2; neighbours 1 Li at 2.54 Å, 1 Ge at 2.55 Å, 6 Co at 2.59 Å
Volume 166.9 Å³ per formula unit, formation energy -0.262 eV/atom

---

Relaxed crystal structures (±1.2 kcal/mol per atom)

### Li2CoGeO4
Space group Pc (No. 7), 16 atoms in the conventional cell
Cell: a = 4.997 Å, b = 5.443 Å, c = 8.054 Å, β = 128.25 °
Li ×2 at 0.2548 0.1626 0.7531; neighbours 4 O at 1.97–2.00 Å
Li ×2 at 0.5058 0.6730 0.0045; neighbours 4 O at 1.93–1.98 Å
Co ×2 at 1.0000 0.3353 0.9989; neighbours 4 O at 1.96–1.99 Å
Ge ×2 at 0.7486 0.8327 0.7534; neighbours 4 O at 1.75 Å
O ×2 at 0.3974 0.8253 0.7535; neighbours 1 Ge at 1.76 Å, 2 Li at 1.93–1.97 Å, 1 Co at 1.97 Å
O ×2 at 0.6296 0.3224 0.0252; neighbours 1 Ge at 1.76 Å, 2 Li at 1.98–2.00 Å, 1 Co at 1.99 Å
O ×2 at 0.0911 0.3185 0.4817; neighbours 1 Ge at 1.76 Å, 1 Co at 1.96 Å, 2 Li at 1.96–1.99 Å
____________
The piece goes on here.

This eBook from the Gutenberg Project consists of approximately 517 pages of information about The Voyage Out.

The Voyage Out eBook

This eBook from the Gutenberg Project consists of approximately 517 pages of information about The Voyage Out.

'''
## Crystal structures (computed, from a machine-learned potential, ±0.05 eV per atom)

### Dy18MnFe2Bi6
Space group Amm2 (No. 38), 54 atoms in the conventional cell
Cell: a = 4.147 Å, b = 42.706 Å, c = 8.212 Å
Dy ×2 at 0.0000 0.0000 0.7624; neighbours 2 Mn at 2.85 Å, 2 Bi at 3.21 Å, 10 Dy at 3.38–4.15 Å
Dy ×4 at 0.0000 0.8332 0.2665; neighbours 2 Fe at 2.83 Å, 2 Bi at 3.22 Å, 10 Dy at 3.32–4.15 Å
Dy ×4 at 0.0000 0.8721 0.6166; neighbours 2 Fe at 2.82 Å, 2 Bi at 3.22 Å, 10 Dy at 3.32–4.15 Å
Dy ×4 at 0.0000 0.7057 0.1165; neighbours 2 Fe at 2.82 Å, 2 Bi at 3.22 Å, 10 Dy at 3.32–4.15 Å
Dy ×4 at 0.0000 0.5397 0.6191; neighbours 2 Mn at 2.85 Å, 2 Bi at 3.21 Å, 10 Dy at 3.38–4.15 Å
Dy ×2 at 0.5000 0.5000 0.8982; neighbours 1 Mn at 3.27 Å, 4 Bi at 3.27 Å, 12 Dy at 3.52–4.38 Å
Dy ×4 at 0.5000 0.8331 0.8959; neighbours 1 Fe at 3.25 Å, 4 Bi at 3.26 Å, 12 Dy at 3.51–4.36 Å
Dy ×4 at 0.5000 0.9335 0.8017; neighbours 4 Bi at 3.26 Å, 1 Mn at 3.27 Å, 12 Dy at 3.52–4.36 Å
Dy ×4 at 0.5000 0.7673 0.3017; neighbours 1 Fe at 3.25 Å, 4 Bi at 3.26 Å, 12 Dy at 3.51–4.36 Å
Dy ×4 at 0.5000 0.6009 0.8015; neighbours 1 Fe at 3.25 Å, 4 Bi at 3.26 Å, 12 Dy at 3.51–4.38 Å
Mn ×2 at 0.5000 0.5000 0.5003; neighbours 9 Dy at 2.85–3.27 Å
Fe ×4 at 0.5000 0.8332 0.5002; neighbours 9 Dy at 2.82–3.25 Å
Bi ×4 at 0.0000 0.8885 0.9997; neighbours 9 Dy at 3.22–3.26 Å
Bi ×4 at 0.0000 0.7223 0.4998; neighbours 9 Dy at 3.22–3.26 Å
Bi ×4 at 0.0000 0.5559 0.0005; neighbours 9 Dy at 3.21–3.27 Å
Volume 727.2 Å³ per formula unit, formation energy -14.57 eV per formula unit

### DyBi2IO4
Space group P4/mmm (No. 123), 8 atoms in the conventional cell
Cell: a = 3.890 Å, c = 9.487 Å
Dy ×1 at 0.0000 0.0000 0.0000; neighbours 8 O at 2.38 Å
Bi ×2 at 0.5000 0.5000 0.2594; neighbours 4 O at 2.23 Å, 4 I at 3.57 Å
I ×1 at 0.0000 0.0000 0.5000; neighbours 8 Bi at 3.57 Å
O ×4 at 0.5000 0.0000 0.8558; neighbours 2 Bi at 2.23 Å, 2 Dy at 2.38 Å
Volume 143.6 Å³ per formula unit, formation energy -16.42 eV per formula unit
'''
The text goes on here.

“What does any sane person want with those great big houses?” she demanded.  “If you go downstairs after dark you’re covered with black beetles, and the electric lights always goin’ out.  What would you do if spiders came out of the tap when you turned on the hot water?” she demanded, fixing her eye on Helen.

Mrs. Ambrose shrugged her shoulders with a smile.

“This is what I like,” said Mrs. Flushing.  She jerked her head at the Villa.  “A little house in a garden.  I had one once in Ireland.  One could lie in bed in the mornin’ and pick roses outside the window with one’s toes.”

“And the gardeners, weren’t they surprised?” Mrs. Thornbury enquired.

“There were no gardeners,” Mrs. Flushing chuckled.  “Nobody but me and an old woman without any teeth.  You know the poor in Ireland lose their teeth after they’re twenty.  But you wouldn’t expect a politician to understand that—­Arthur Balfour wouldn’t understand that.”

Ridley sighed that he never expected any one to understand anything, least of all politicians.

“However,” he concluded, “there’s one advantage I find in extreme old age—­nothing matters a hang except one’s food and one’s digestion.  All I ask is to be left alone to moulder away in solitude.  It’s obvious that the world’s going as fast as it can to—­the Nethermost Pit, and all I can do is to sit still and consume as much of my own smoke as possible.”  He groaned, and with a melancholy glance laid the jam on his bread, for he felt the atmosphere of this abrupt lady distinctly unsympathetic.

“I always contradict my husband when he says that,” said Mrs. Thornbury sweetly.  “You men!  Where would you be if it weren’t for the women!”

“Read the Symposium,” said Ridley grimly.

[numbers from a calculation, not part of this article]
# Crystal structures (computed, ±0.03 eV per atom)

### MoSeCl7O
Space group P-1 (No. 2), 20 atoms in the conventional cell
Cell: a = 7.451 Å, b = 7.976 Å, c = 9.433 Å, α = 92.14 °, β = 111.69 °, γ = 107.89 °
Mo ×2 at 0.1728 0.3468 0.3827; neighbours 1 O at 1.65 Å, 5 Cl at 2.31–3.07 Å
Se ×2 at 0.5008 0.7633 0.2102; neighbours 3 Cl at 2.13–2.16 Å
Cl ×2 at 0.7922 0.8474 0.1920; neighbours 1 Se at 2.14 Å
Cl ×2 at 0.1051 0.2257 0.1341; neighbours 1 Mo at 2.31 Å
Cl ×2 at 0.4034 0.5263 0.6329; neighbours 2 Mo at 2.41–3.07 Å
Cl ×2 at 0.6807 0.3836 0.0219; neighbours 1 Se at 2.16 Å
Cl ×2 at 0.5692 0.9975 0.8250; neighbours 1 Se at 2.13 Å
Cl ×2 at 0.2907 0.1092 0.4710; neighbours 1 Mo at 2.38 Å
Cl ×2 at 0.8406 0.3787 0.7031; neighbours 1 Mo at 2.38 Å
O ×2 at 0.9486 0.2769 0.3962; neighbours 1 Mo at 1.65 Å
Volume 244.2 Å³ per formula unit, formation energy -8.48 eV per formula unit

### Mo3Se2ClO8
Space group P2_1 (No. 4), 28 atoms in the conventional cell
Cell: a = 6.811 Å, b = 8.572 Å, c = 7.284 Å, β = 93.69 °
Mo ×2 at 0.0003 0.9996 0.0776; neighbours 4 O at 2.00–2.12 Å, 2 Cl at 2.48–2.65 Å
Mo ×2 at 0.0523 0.9894 0.5838; neighbours 4 O at 1.96–2.04 Å, 1 Mo at 2.23 Å, 1 Cl at 3.11 Å
Mo ×2 at 0.8150 0.2665 0.3106; neighbours 4 O at 1.96–2.03 Å, 1 Mo at 2.23 Å
Se ×2 at 0.6144 0.9436 0.3618; neighbours 3 O at 1.68–1.73 Å
Se ×2 at 0.4289 0.0551 0.8786; neighbours 3 O at 1.68–1.73 Å
Cl ×2 at 0.8860 0.2299 0.8524; neighbours 3 Mo at 2.48–3.11 Å
O ×2 at 0.0057 0.9049 0.8272; neighbours 3 Mo at 1.96–2.02 Å
O ×2 at 0.4130 0.8584 0.8286; neighbours 1 Se at 1.73 Å, 1 Mo at 1.96 Å
O ×2 at 0.7074 0.9611 0.1494; neighbours 1 Se at 1.72 Å, 1 Mo at 2.12 Å
O ×2 at 0.1983 0.3730 0.5018; neighbours 1 Se at 1.68 Å, 1 Mo at 2.04 Å
O ×2 at 0.0261 0.1004 0.3408; neighbours 3 Mo at 2.01–2.10 Å
O ×2 at 0.7260 0.6169 0.3012; neighbours 1 Se at 1.71 Å, 1 Mo at 2.00 Å
O ×2 at 0.2875 0.0679 0.0589; neighbours 1 Se at 1.68 Å, 1 Mo at 2.05 Å
O ×2 at 0.6309 0.1333 0.4432; neighbours 1 Se at 1.73 Å, 1 Mo at 1.99 Å
Volume 212.2 Å³ per formula unit, formation energy -15.71 eV per formula unit

# Crystal structures (±5 kJ/mol per atom)

### Mg6MoSi
Space group Amm2 (No. 38), 16 atoms in the conventional cell
Cell: a = 4.973 Å, b = 5.661 Å, c = 10.670 Å
Mg ×4; neighbours 8 Mg at 2.82–3.06 Å, 2 Si at 2.99–3.05 Å, 2 Mo at 3.00–3.04 Å
Mg ×4; neighbours 8 Mg at 2.74–3.12 Å, 2 Mo at 3.02 Å, 2 Si at 3.04 Å
Mg ×2; neighbours 10 Mg at 2.83–3.09 Å, 2 Si at 2.96 Å
Mg ×2; neighbours 10 Mg at 2.83–3.12 Å, 2 Mo at 2.94 Å
Si ×2; neighbours 2 Mo at 2.83 Å, 10 Mg at 2.96–3.05 Å
Mo ×2; neighbours 2 Si at 2.83 Å, 10 Mg at 2.94–3.04 Å
Volume 150.2 Å³ per formula unit, formation energy 167 kJ/mol

---

### Bi3Se2ClO8
Space group P1 (No. 1), 28 atoms in the conventional cell
Cell: a = 6.572 Å, b = 7.714 Å, c = 10.298 Å, α = 89.88 °, β = 73.34 °, γ = 89.99 °
Bi ×1; neighbours 4 O at 2.05–2.44 Å, 1 Cl at 3.01 Å
Bi ×1; neighbours 5 O at 2.15–2.81 Å, 2 Cl at 2.75–2.93 Å
Bi ×1; neighbours 4 O at 2.02–2.40 Å, 1 Cl at 3.00 Å
Bi ×1; neighbours 5 O at 2.08–2.88 Å, 1 Cl at 3.20 Å
Bi ×1; neighbours 5 O at 2.07–2.63 Å, 1 Cl at 3.20 Å
Bi ×1; neighbours 5 O at 2.18–2.89 Å, 2 Cl at 2.68–2.84 Å
Se ×1; neighbours 3 O at 1.68–1.74 Å
Se ×1; neighbours 3 O at 1.70–1.74 Å
Se ×1; neighbours 3 O at 1.67–1.72 Å
Se ×1; neighbours 3 O at 1.68–1.74 Å
Cl ×1; neighbours 4 Bi at 2.68–3.20 Å
Cl ×1; neighbours 4 Bi at 2.75–3.20 Å
O ×1; neighbours 2 Bi at 2.02–2.14 Å
O ×1; neighbours 1 Se at 1.70 Å, 1 Bi at 2.40 Å

Symposium?” cried Mrs. Flushing.  “That’s Latin or Greek?  Tell me, is there a good translation?”

“No,” said Ridley.  “You will have to learn Greek.”

Mrs. Flushing cried, “Ah, ah, ah!  I’d rather break stones in the road.  I always envy the men who break stones and sit on those nice little heaps all day wearin’ spectacles.  I’d infinitely rather break stones than clean out poultry runs, or feed the cows, or—­”

Here Rachel came up from the lower garden with a book in her hand.

“What’s that book?” said Ridley, when she had shaken hands.

“It’s Gibbon,” said Rachel as she sat down.

The Decline and Fall of the Roman Empire?” said Mrs. Thornbury.  “A very wonderful book, I know.  My dear father was always quoting it at us, with the result that we resolved never to read a line.”

Project Gutenberg
The Voyage Out from Project Gutenberg. Public domain.